

本週三上訴庭頒佈了跨世紀行人罔顧安全過馬路案的後續裁決, 這後續是兩辯方律師對原審法官判處他們支付虛耗訟費(wasted costs)的上訴, 上訴得直, 虛耗訟費的判決撤銷了。可是, 本案還有後續, 上訴庭轉介兩位律師給大律師公會及律師會處理, 很明顯這兩人都會面對專業失德的紀律聆訊, 結果應該是吊銷牌照一段日子了。過去三年我已評論了這跨世紀的案件多次, 從上訴判詞, 可以更清晰看到審訊過程更多不當的地方, 不單止是暫委特委裁判官何麗明和兩位辯方律師, 連外判主控也牽涉在內, 一言以蔽之, 這審訊是一場在法庭內舉行的泥漿摔角, 又像一班沒有工開的律師, 以拖延手法來揾食 。但最使人費解的是, 一個經濟能力有限的女保安員, 面對最高罰款只是2000元的控罪, 何以有能力請律師出庭抗辯,  就算為了被的士撞倒受傷的索償, 表面看也看不到是嚴重傷殘, 成功索償金額也不會很多, 何況她過馬路自身過失也要負上contributory neglience的責任。所以這是一宗意氣用事,   玩弄法律程序至無所不用其極的官司。  

這審訊是何麗明被炒魷魚後要完成的手尾,  殊不知這婆娘竟然越玩越大, 前途都豁出去了。她在司法機構當然不能再立足, 因為不給她續約已等同解僱, 她2003年開始私人執業, 現在大律師名冊也見不到她的名字, 即是在本案之後, 她已與法無緣了。任何機構都會請錯人, 請錯可以即炒, 司法機構請錯人也可以即炒或調職, 正如那位明顯針對警察的何裁判官調了去死因庭做審死官, 但即炒也要完成未審完的案件, 除非法官審到中途患重病或暴斃, 才會trial de novo。像何麗明這種情況, 不續約後續審未審結的案件屬正常安排,  她要刻意弄權是極無奈的事, 也不能中途扯她下來。我在兩年半前說(Hello不等於Kitty一文), 本案最佳處理辦法, 把傷害減到最少, 就是以enter nolle prosequi來終止聆訊。上訴庭的判詞第73段敘述了助理刑事檢控專員Ira Lui的陳詞:   

73. Mr Lui fairly accepts that, with the benefit of hindsight, the public interest might have been better served by the discontinuation of the prosecution. He however emphasizes that the conduct of the defence remained wholly unacceptable and unconducive to the administration of justice. We agree.

In hindsight, 說甚麼都容易, 有先見之明也不是容易的決定, 此事不能怪律政司, 畢竟審訊的拖延主因是法官及辯方律師太黐線引起, 這種以公眾利益為理由來終止聆訊也是史無前例的。一向講公眾利益作檢控或不檢控, 都不曾考慮法官及律師的能力的。   

我也曾經批評何麗明對本案辯方大律師梁耀祥發出的拘捕令不合法(法官不合法的拘捕令), 也批評梁耀祥因此接受東方日報的訪問的狡辯, 否認對何麗明講過"Are you insane?" (大狀回應的廢話)。上訴判詞以下的段落已說得一清二楚。

51. Another matter that we find disturbing is the Deputy Magistrate’s decision to issue a warrant of arrest against Mr Leung purportedly under section 99. Granted that as a matter of good practice and courtesy, Mr Leung ought to have appeared on Day 41 to inform the Deputy Magistrate that he had been discharged and sought her indulgence. But his absence does not fall within section 99, which deals with contempt in the face of the court. The Deputy Magistrate simply had no basis to issue the warrant of arrest.

有關有沒有說過"Are you insane?"

22. The bickering, sometimes childish, sometimes bitter, had hugely disrupted the proceedings and prevented the Deputy Magistrate and Mr Leung from using the time meaningfully. With tension and mutual animosity mounting, it eventually escalated into a most personal insult levelled by Mr Leung against the Deputy Magistrate on Day 40. They were then embroiled in another exchange arising from an objection by Mr Kwan in DW1’s evidence-in-chief. In response to her comment that the defence had not challenged PW2’s expertise, Mr Leung said: “I am afraid I have to use this words: Are your insane? Sorry.” After the Deputy Magistrate said that she would note it down, Mr Leung withdrew the remark. The Deputy Magistrate then said she would consider invoking section 99 of the Magistrates Ordinance.[10]

23. Mr Leung’s crude remark, although withdrawn almost immediately but without any apology, is most unbecoming. Viewed against the continuous bickering preceding it and the context in which it was made, it was more than a personal insult. It amounted to a frontal attack against a presiding judicial officer in ongoing proceedings in open court, thereby undermining the public confidence in the judicial authority that the Deputy Magistrate represented. As such, we consider it a very serious disciplinary matter that the Bar Association should look into. Mr Leung said that the Deputy Magistrate was very difficult to deal with. With respect, when what transpired between bench and bar is viewed objectively, the same can be said about Mr Leung. In any event, it does not detract a bit from the impropriety of his conduct.


81. In our view, having regard to what transpired in the entire proceedings, how the Deputy Magistrate conducted the trial, including the continuous bickering with Mr Leung and Mr How, the arguably wrongful decision to impose bail on the defendant, her baseless order to issue a warrant of arrest against Mr Leung, the fact that the defendant had in the course of the trial commenced the DC Action against her, the circumstances are obviously that a fair-minded and well-informed observer would conclude that there was a real possibility that the Deputy Magistrate would be biased. Tainted by apparent bias, the Deputy Magistrate’s costs orders cannot stand.

上訴庭從審訊紀錄的謄本分析此案,  毫無疑問對一眾人等不當拖延已有判斷, 何麗明雖然偏頗, 律師嚴重虛耗法庭時間, 玩弄手段, 上訴庭不能獨立斷定罰取虛耗訟費嗎? 



英皇乃澳洲國家元首, 女皇崩殂, 澳洲總理把9月22日訂為國殤日公眾假期, 此舉引起不少小型企業經營者不滿, 因為公眾假期僱主要額外支薪給僱員, 小老闆叫苦。一些病人安排了的手術也要取消, 也引起不滿。從不敬畏皇權的標少, 看到訂出公眾假期的日子, 即時反應是發電郵到球場查詢是否如常開放, 並非涼薄, 畢竟他媽不是我媽, 查皇不是我皇。雖然有人祭奠女皇出於感懷身世, 借古諷今, 我總覺得有點那個, 因為皇權受到君主立憲下削弱實權, 實權歸國會及執政的政府, 女皇在位做得稱職的是履行皇室的責任, 在艱難時可凝聚國民團結, 在國策方面基本上影響有限, 不應過譽。以平民化的講法, 英女皇只是公關高手。

查皇不是我皇, 出自我口毫無問題, 不會推出午門手起刀落, 可是, 在不同環境下, 命運並不一樣。今天看到Legal Cheek這一篇, 總算開了眼界:

A barrister who held up a blank piece of paper at Parliament Square in London claims he was told he risked being arrested if he wrote “not my king” on it.


The Metropolitan Police’s deputy assistant commissioner Stuart Cundy said on Monday:

“We’re aware of a video online showing an officer speaking with a member of the public outside the Palace of Westminster earlier today. The public absolutely have a right to protest and we have been making this clear to all officers involved in the extraordinary policing operation currently in place and we will continue to do so. However, the overwhelming majority of interactions between officers and the public at this time have been positive as people have come to the Capital to mourn the loss of Her Late Majesty the Queen.”

說得頭頭是道, 卻與事實不符。

這是3天前的新聞, 不止拘捕一人, 而是幾個。

Police in Edinburgh have arrested a man who heckled Prince Andrew as he walked behind the Queen's coffin during a solemn procession on the city's Royal Mile.

Eyewitness footage showed the man shouting: "Andrew, you're a sick old man".

It came as the prince, King Charles III, Prince Edward and Princess Anne walked behind their mother's coffin on the way to the city's St Giles' Cathedral.

Bystanders started chanting "God save the King" to drown out the heckling.
The man, who appeared to be wearing the shirt of A-League club Melbourne City, was wrestled to the ground by other spectators and led away by a police officer.

他犯了甚麼法? 把他推倒在地上的人明顯犯了Common Assault, 除非英國佬也抄襲了尋釁滋事罪, 否則屬於非法拘捕。皇室都把Andrew的公職褫奪了, 奔喪示眾都不能穿上軍服. 正正因為他是sick old man, 罵他也犯皇法? 只有慣於下跪叩頭謝恩的豬才會貼貼服服地等待施與吃餿, 感到天威浩蕩, 膝蓋就立即騷軟了。


A 22-year-old woman, who had been pictured holding an anti-monarchy sign, was arrested and charged with breaching the peace on Sunday.

In a separate incident, a 74-year-old man was arrested on Sunday, according to Reuters.

Thames Police on Monday said that a 45-year-old man had been arrested after a disturbance at Oxford's county proclamation ceremony of King Charles.

Media reported he had shouted "who elected him?" as the proclamation was read out.

季世皇朝的末落有跡可尋, 女皇風光大葬後, 下一個走向共和的國家大概會是澳洲了。

皇朝末落, 皇室搞地產卻賺個滿堂紅。Sydney Morning Herald兩天前轉載了The New York Times這一篇:

皇室坐擁百億地產, 還未計算個人財富。普天之下, 莫非「皇」土, 雖然16世紀Oliver Cromwell處決了Charles I弒君之事不會再發生, 隨着世代更替, 女皇崩後, 皇室已走向滅亡。



女皇駕崩, 新君登基, 垂垂老矣, 由ER改為CR, 即Elizabeth Regina改為Charles Rex, 我有看St James Palace一眾樞密院成員第一次公開新君登基儀式的直播(Proclamation of King Charles III), 我看直播主要是見識下登基程序,  誰駕崩誰繼位就一點興趣也沒有, 96歲崩殂已屬笑喪, 理應沒有遺憾。世上君皇已不多, 想復辟的同樣不多, 但慣了叩頭下跪的子民卻不少, 可能是文化承存, 不能一日無君, 因此造成了天子心態, 子民膜拜的現象。在位70載的國家元首已難復見, 這條件太難遇上, 既要年輕登基,  又要長命百歲, 已後無來者。新君皇與皇后都貌似人瑞, 女皇遲幾年走的話,  這新君可能沒此福份, 老態龍鍾, 看樣子也當不到多少年。Camilla搖身一變成為皇后(Queen Consort), Queen和Queen Consort分別在於前者是繼承皇位的女皇, 後者是皇帝的配偶, 在稱謂上是Queen Camilla而不叫Queen Consort Camilla, 也可叫Camilla, the Queen Consort。King Charles III在簽署登基文件時有點失儀, 幾乎打翻了墨水瓶, 這墨水瓶座是兩位皇子送的禮物。

新君皇登基後的第一篇演說相當感人, 似乎對Harry及Meghan伸出橄欖枝, 但前文後意卻顯得冷冰冰的, Harry在繼位排名第5, 此生無緣矣。演說最後引用沙士比亞名劇Hamlet作結:

May “flights of Angels sing thee to thy rest.”

Hamlet劇中最後一幕, Hamlet王子及一眾人都死掉, 只剩下友人Horatio一個。Horatio看着王子的屍體說:

Good night, sweet prince, and flights of angels sing thee to thy rest.


御用大律師即時由Queen's Counsel改為King's Counsel了。

**Exercise**
Write out the line further down that has "-----".

**Given**
~~~
Conformers, computed (gas phase, atoms numbered as in the SMILES, hydrogens last, ±0.1 kcal/mol)

CO[C@]1(CCCc2nnn[nH]2)CCC[C@@H]2CCC[C@@H]21:

| conformer | shape | relative energy (kcal/mol) |
| --- | --- | --- |
| 1 | C1-O2-C3-C4 151°; O2-C3-C4-C5 -65°; C3-C4-C5-C6 144°; C4-C5-C6-C7 -70°; C5-C6-C7-N8 -175°; O2 on C3 equatorial; C4 on C3 axial; C16 on C15 equatorial; C18 on C19 axial; hydrogen bond N11-H···O2 1.84 Å | 0.00 |
| 2 | C1-O2-C3-C4 65°; O2-C3-C4-C5 48°; C3-C4-C5-C6 -174°; C4-C5-C6-C7 -178°; C5-C6-C7-N8 152°; O2 on C3 equatorial; C4 on C3 axial; C16 on C15 equatorial; C18 on C19 axial | 3.82 |
| 3 | C1-O2-C3-C4 68°; O2-C3-C4-C5 61°; C3-C4-C5-C6 -84°; C4-C5-C6-C7 105°; C5-C6-C7-N8 118°; hydrogen bond N11-H···O2 1.84 Å | 5.25 |
| 4 | C1-O2-C3-C4 58°; O2-C3-C4-C5 -92°; C3-C4-C5-C6 174°; C4-C5-C6-C7 63°; C5-C6-C7-N8 71°; O2 on C3 axial; C4 on C3 equatorial; C16 on C15 axial; C18 on C19 equatorial | 6.53 |
| 5 | C1-O2-C3-C4 69°; O2-C3-C4-C5 66°; C3-C4-C5-C6 -77°; C4-C5-C6-C7 -69°; C5-C6-C7-N8 116° | 6.61 |

N#C[C@H]1CCC[C@H]1C(=O)c1cccc2c(F)cccc12:

| conformer | shape | relative energy (kcal/mol) |
| --- | --- | --- |
| 1 | C6-C7-C8-O9 0°; C7-C8-C10-C11 42° | 0.00 |
| 2 | C6-C7-C8-O9 22°; C7-C8-C10-C11 42° | 0.40 |
| 3 | C6-C7-C8-O9 78°; C7-C8-C10-C11 29° | 0.47 |
| 4 | C6-C7-C8-O9 136°; C7-C8-C10-C11 -40° | 0.49 |
| 5 | C6-C7-C8-O9 44°; C7-C8-C10-C11 -122° | 1.18 |

-----

# Proton affinities of Oc1ccc(C(F)(F)F)cn1, computed (isolated molecules, 298.15 K, ±0.5 kcal/mol)

ion formed: atom, proton affinity (kcal/mol)
Oc1ccc(C(F)(F)F)c[nH+]1: N, 209.5
[OH2+]c1ccc(C(F)(F)F)cn1: O, 167.6
~~~

**Solution**
-----